What are the representative philosophers in the west and what are their masterpieces?

1 List of Major Western Philosophers 1, Thales, an ancient Greek philosopher (whose heyday was about 585 BC), has been regarded as the ancestor of western philosophy since Aristotle.

2. Heraclitus, at the peak of 504-50 BC1year, was an ancient Greek philosopher and one of the founders of dialectics.

3. parmenides (about 504-50 BC1year) was an ancient Greek philosopher and the founder of ontology.

4. democritus, whose heyday was about 420 BC, was an ancient Greek philosopher and the founder of atomism.

5. The ancient Greek philosopher Socrates (468-399 BC), together with Jesus, Confucius and Sakyamuni, was honored as the mentor of mankind.

6. platon (427-347 BC), an ancient Greek philosopher and a student of Socrates, wrote dialogues such as Apology of Socrates, Republic, parmenides and Wise Man.

7. Aristotle is a student of Plato, a master of Greek philosophy, an encyclopedic philosopher, and the founder of many disciplines. His representative works include Instrumentalism, Physics, Metaphysics, Nicokal Ethics and Politics.

8. Epicurus (about 34 BC1-270 BC), an ancient Greek philosopher, was one of the founders of hedonistic ethics.

9. The ancient Greek philosopher Piron (about 360-270 BC) was the founder of skepticism.

10 Plotinos (about 205-270 AD), a late Greek philosopher, an Egyptian, the main representative of Neo-Platonism, and the author of Nine Chapters.

1 1, Augustine (AD 354-430), the greatest representative of medieval godfather philosophy, wrote Confessions and City of God.

Thomas Aquinas (12, 1225- 1274), the greatest representative of medieval scholasticism, wrote the Encyclopedia of Anti-Paganism and the Encyclopedia of Theology.

Francis Bacon (156 1- 1626), the originator of British empiricism, wrote New Tools and so on.

What follows is calculated results that someone left in the piece.
<<<
## Computed bonds broken and formed (gas phase, 298.15 K, bond dissociation enthalpies in kJ/mol, machine-learned potential, ±2 kJ/mol)

CP(C)CCCCO + OO -> O + CP(C)CC(O)CCO
Broken: H-C in CP(C)CCCCO 403.2, O-O in OO 209.5
Formed: H-O in O 496.4, C-O in CP(C)CC(O)CCO 403.9
ΔH = 612.7 - 900.3 = -287.6 kJ/mol

CP(C)CCCN + O -> CP(C)CO + CCN
Broken: C-C in CP(C)CCCN 351.8, O-H in O 496.4
Formed: C-O in CP(C)CO 363.3, C-H in CCN 425.7
ΔH = 848.2 - 789.0 = 59.2 kJ/mol
>>>

14, Descartes (rene descartes, 1596- 1650), French philosopher, founder of modern philosophy, pioneer of rationalism, and author of On Method, Meditation on the First Philosophy and Philosophical Principles.

15, Spinoza (1632- 1677), a Dutch philosopher and one of the main representatives of rationalism, is the author of Ethics and so on.

John Locke (16, 1632- 1704), one of the main representatives of British empiricism, is the author of The Theory of Human Rationality.

17 and Leibniz (Gottfried Wilhelm Leibniz, 1646- 17 16), German philosophers, one of the main representatives of rationalism, are the authors of Monologue and New Theory of Human Reason.

18, Barclays (george berkeley, 1685- 1753), one of the main representatives of British empiricism, is the author of Principles of Human Knowledge.

19, Hume (david hume,171-1776), one of the main representatives of British empiricism, is the author of Theory of Human Nature and Research on Human Reason.

20. Montesquieu (1689- 1755), a French enlightenment thinker, wrote Letters of the Persians and The Spirit of Law.

2 1, Voltaire (Voltaire, 1694- 1778), a French enlightenment thinker, wrote Philosophical Newsletter, etc.

22. Jean-jean-jacques rousseau (17 12- 1778), a French enlightenment thinker, wrote The Origin and Foundation of Human Inequality, The Theory of Social Contract, Emile and Confessions.

23. Lamater (Julien Offray de La Mettrie, 1709- 175 1 year) is a French enlightenment thinker, a representative of mechanical materialism, and the author of Man is a Machine.

24. Emmanuel Kant (1724- 1804), the founder of German classical philosophy, wrote Critique of Pure Reason, Critique of Practical Reason and Critique of Judgment.

25. Hegel (georg wilhelm friedrich hegel, 1770- 183 1), a master of German classical philosophy, is famous for dialectics, and has written Phenomenology of Spirit, Logic and Encyclopedia of Philosophy.